domingo, 31 de agosto de 2014

Apps gratis sobre educación

Webs para consultar sobre educación

Helpful (or just plain fun) websites to know.

Hojas de otoño

Con las hojas de los arboles que caen en otoño podemos crear diferentes animales.
Una actividad divertida para hacer con los niños el fin de semana. Primero podemos salir a pasear para recoger las hojas y luego crear divertidas formas.

Juego para inventar cuentos

story stones storytelling ideas Mommy Labs

Una buena idea para jugar con los niños.
Podemos pintar y decorar piedras, con personajes, animales, colores,...
Luego las metemos en una bolsa y con la mano iremos sacando de una en una, con las imágenes que vayan apareciendo nos iremos inventando una historia.

Abecedario monstruoso para los peques

Cuento de vegetales para los más pequeños

Cuento para concienciar a los más pequeños sobre el peligro de extinción de los tigres

Cuento en inglés sobre comida

Cuento en inglés

Next comes calculated results. The page continues afterwards.
<<<
**Calculated enthalpies of isomers of C12H15FO (isolated molecules, 298.15 K, machine-learned potential, ±1 kJ/mol)**

{"isomer": "CC(C)/C=C/OCc1ccc(F)cc1", "delta_h_relative_to_the_lowest_isomer_listed_kj_per_mol": 0}
{"isomer": "CC(C)/C=C\\OCc1ccc(F)cc1", "delta_h_relative_to_the_lowest_isomer_listed_kj_per_mol": 3}


**Calculated conformers (gas phase, atoms numbered as in the SMILES, hydrogens last, from a machine-learned potential, ±0.004 eV)**

COCOC(=O)[C@@H](O)F:

{"conformer": "1", "shape": "C1-O2-C3-O4 -67°; O2-C3-O4-C5 -79°; C3-O4-C5-O6 -7°; O4-C5-C7-O8 165°; C5-C7-O8-H16 26°; hydrogen bond O8-H···O6 2.15 Å", "energy_above_the_lowest_ev": 0.000}
{"conformer": "2", "shape": "C1-O2-C3-O4 69°; O2-C3-O4-C5 86°; C3-O4-C5-O6 1°; O4-C5-C7-O8 164°; C5-C7-O8-H16 27°; hydrogen bond O8-H···O6 2.14 Å", "energy_above_the_lowest_ev": 0.015}
{"conformer": "3", "shape": "C1-O2-C3-O4 71°; O2-C3-O4-C5 -179°; C3-O4-C5-O6 -3°; O4-C5-C7-O8 163°; C5-C7-O8-H16 27°; hydrogen bond O8-H···O6 2.14 Å", "energy_above_the_lowest_ev": 0.017}
{"conformer": "4", "shape": "C1-O2-C3-O4 -71°; O2-C3-O4-C5 -178°; C3-O4-C5-O6 -1°; O4-C5-C7-O8 161°; C5-C7-O8-H16 28°; hydrogen bond O8-H···O6 2.16 Å", "energy_above_the_lowest_ev": 0.034}
{"conformer": "5", "shape": "C1-O2-C3-O4 -73°; O2-C3-O4-C5 104°; C3-O4-C5-O6 5°; O4-C5-C7-O8 -37°; C5-C7-O8-H16 42°", "energy_above_the_lowest_ev": 0.073}

COCOC(=O)[C@@H](O)N(C)C:

{"conformer": "1", "shape": "C1-O2-C3-O4 70°; O2-C3-O4-C5 -175°; C3-O4-C5-O6 -2°; O4-C5-C7-O8 171°; C5-C7-O8-H18 12°; hydrogen bond O8-H···O6 2.04 Å", "energy_above_the_lowest_ev": 0.000}
{"conformer": "2", "shape": "C1-O2-C3-O4 -69°; O2-C3-O4-C5 -175°; C3-O4-C5-O6 0°; O4-C5-C7-O8 171°; C5-C7-O8-H18 11°; hydrogen bond O8-H···O6 2.04 Å", "energy_above_the_lowest_ev": 0.018}
{"conformer": "3", "shape": "C1-O2-C3-O4 -71°; O2-C3-O4-C5 176°; C3-O4-C5-O6 0°; O4-C5-C7-O8 167°; C5-C7-O8-H18 11°; hydrogen bond O8-H···O6 2.05 Å", "energy_above_the_lowest_ev": 0.084}
{"conformer": "4", "shape": "C1-O2-C3-O4 -162°; O2-C3-O4-C5 80°; C3-O4-C5-O6 4°; O4-C5-C7-O8 168°; C5-C7-O8-H18 15°; hydrogen bond O8-H···O6 2.07 Å", "energy_above_the_lowest_ev": 0.105}
{"conformer": "5", "shape": "C1-O2-C3-O4 73°; O2-C3-O4-C5 -177°; C3-O4-C5-O6 0°; O4-C5-C7-O8 -25°; C5-C7-O8-H18 38°", "energy_above_the_lowest_ev": 0.134}

COCOC(=O)C(O)O:

{"conformer": "1", "shape": "C1-O2-C3-O4 67°; O2-C3-O4-C5 79°; C3-O4-C5-O6 8°; O4-C5-C7-O8 -163°; C5-C7-O8-H16 -16°; hydrogen bond O8-H···O6 2.07 Å", "energy_above_the_lowest_ev": 0.000}
{"conformer": "2", "shape": "C1-O2-C3-O4 -71°; O2-C3-O4-C5 174°; C3-O4-C5-O6 3°; O4-C5-C7-O8 -162°; C5-C7-O8-H16 -31°; hydrogen bond O8-H···O6 2.17 Å", "energy_above_the_lowest_ev": 0.004}
{"conformer": "3", "shape": "C1-O2-C3-O4 69°; O2-C3-O4-C5 85°; C3-O4-C5-O6 2°; O4-C5-C7-O8 -77°; C5-C7-O8-H16 -74°; hydrogen bond O9-H···O6 2.08 Å", "energy_above_the_lowest_ev": 0.025}
{"conformer": "4", "shape": "C1-O2-C3-O4 -70°; O2-C3-O4-C5 175°; C3-O4-C5-O6 3°; O4-C5-C7-O8 77°; C5-C7-O8-H16 76°; hydrogen bond O9-H···O6 2.08 Å", "energy_above_the_lowest_ev": 0.029}
{"conformer": "5", "shape": "C1-O2-C3-O4 -70°; O2-C3-O4-C5 -177°; C3-O4-C5-O6 3°; O4-C5-C7-O8 80°; C5-C7-O8-H16 73°; hydrogen bond O9-H···O6 2.10 Å", "energy_above_the_lowest_ev": 0.030}

COCOC(=O)[C@@H](O)OC:

{"conformer": "1", "shape": "C1-O2-C3-O4 -75°; O2-C3-O4-C5 102°; C3-O4-C5-O6 -3°; O4-C5-C7-O8 159°; C5-C7-O8-H17 33°; hydrogen bond O8-H···O6 2.19 Å", "energy_above_the_lowest_ev": 0.000}
>>>
The page goes on here.

Juegos muy divertidos para la bañera

I’ve been meaning to share this awesome idea with you! The Brooding Hen posted a great tutorial on making bath toys out of hardware store supplies! My boys LOVED the bath as toddlers and this would have been SO awesome for them. It could be a fun gift too! 
You could also set up a fun water station outside but since most of you are stuck inside because of the weather most of the day some bath fun might be just what you’re looking for!
Go to the Brooding Hen for the full “How to”

Crea este divertido avión con tus hijos

For this project, you’ll need:

1. Make a Coin Slot

Cut a rectangular slot about 1 inch long and a ½-inch wide in the side of the bottle. This is where you’ll drop coins into the piggy bank, so make sure it’s large enough to fit at least two quarters side-by-side.

2. Design the Fuselage of Your Plane

Draw two identical pieces for the back half of the plane that look like upside-down Ls. (These pieces are going to make up the back half of the fuselage and the plane’s rudder.) Tip: Draw one side, and then use it as a stencil to draw the second side. That way, both pieces will be identical.

3. Attach the Paper Fuselage and Rudder

Once the two pieces are cut, attach them to the plastic bottle with two-sided tape. Pay attention to where the coin slot is – you’ll need to cut into the paper over the coin slot opening.

4. Draw and Cut Two Engines

Draw two identical rectangles about 4 inches long and 1 inch thick on card stock paper. These are going to be your engines. Cut the rectangles out and then roll them into long tubes.
Tape the tubes, and then attach them to the plastic bottle, one on either side. Note: You want your tubes to touch the “ground” because the engines also serve as “feet” to stabilize the plane piggy bank.

5. Draw and Cut Two Wings

Draw two identical triangles with rounded tips on your card stock paper, which will become your wings. Cut them out and attach the wings above the engines. Tip: It helps to fold a tab on the long edges of the cones for easy attachment.

6. Draw and Cut the Plane Propeller

Using the bottle cap as a guide, draw your plane propeller. The bottle cap is going to secure the propeller onto the bottle, so you want the circle opening to be slightly smaller than the cap so it doesn’t slip over it.

7. Add Any Details

You now have a basic plane, but you can add some personality with extra card stock paper! Draw, cut out and affix windows and back wings. Let your child flex their creative muscles and draw faces in the windows.

'''
# Reaction enthalpies from bond strengths (calculated, gas phase, 298.15 K, bond dissociation enthalpies in kJ/mol, machine-learned potential, ±2 kJ/mol)

C=CC(O)S(C)(=O)=O + water, O → hydrogen peroxide, OO + C=CCS(C)(=O)=O; broken O-C in C=CC(O)S(C)(=O)=O 349.9, O-H in water, O 496.4; formed O-O in hydrogen peroxide, OO 209.5, C-H in C=CCS(C)(=O)=O 367.8; ΔH 846.3 - 577.3 = 269.0 kJ/mol

CC(=O)CC(N)O + chlorine, ClCl → CC(=O)CCl + NC(O)Cl; broken C-C in CC(=O)CC(N)O 350.5, Cl-Cl in chlorine, ClCl 242.0; formed C-Cl in CC(=O)CCl 318.9, C-Cl in NC(O)Cl 352.9; ΔH 592.5 - 671.8 = -79.3 kJ/mol

CC(C)CC(C)(C)Br + hydrogen sulfide, S → CC(C)S + CC(C)(C)Br; broken C-C in CC(C)CC(C)(C)Br 346.7, S-H in hydrogen sulfide, S 380.5; formed C-S in CC(C)S 308.3, C-H in CC(C)(C)Br 417.6; ΔH 727.2 - 725.9 = 1.3 kJ/mol

NNc1ncn[nH]1 + ammonia, N → hydrazine, NN + Nc1ncn[nH]1; broken N-N in NNc1ncn[nH]1 226.8, N-H in ammonia, N 448.6; formed N-N in hydrazine, NN 273.5, N-H in Nc1ncn[nH]1 377.0; ΔH 675.4 - 650.5 = 24.9 kJ/mol

CS(=O)CC(=O)C=[N+]=[N-] + methane, C → CCS(C)=O + [N-]=[N+]=CC=O; broken C-C in CS(=O)CC(=O)C=[N+]=[N-] 351.3, C-H in methane, C 438.0; formed C-C in CCS(C)=O 377.7, C-H in [N-]=[N+]=CC=O 370.7; ΔH 789.3 - 748.4 = 40.9 kJ/mol

N#CC1CCCCC1=O + hydrogen bromide, Br → N#CC1CC(Br)CCC1=O + hydrogen, [H][H]; broken C-H in N#CC1CCCCC1=O 418.1, Br-H in hydrogen bromide, Br 364.7; formed C-Br in N#CC1CC(Br)CCC1=O 295.6, H-H in hydrogen, [H][H] 435.4; ΔH 782.8 - 731.0 = 51.8 kJ/mol


Calculated bonds broken and formed (gas phase, 298.15 K, bond dissociation enthalpies in kcal/mol, machine-learned potential, ±0.5 kcal/mol)

COC=CCC(=O)OC + hydrogen chloride, Cl -> COC=CC(Cl)C(=O)OC + hydrogen, [H][H]: ΔH 17.3 kcal/mol
  broken: C-H in COC=CCC(=O)OC 79.5, Cl-H in hydrogen chloride, Cl 103.0
  formed: C-Cl in COC=CC(Cl)C(=O)OC 61.1, H-H in hydrogen, [H][H] 104.1


Distorted molecules: computed positions (Å) and forces (eV/Å, ±0.009); atoms in the order of the SMILES, hydrogens last

# CC(=O)N/C=C/C(=O)OCc1ccc(C)cc1

Energy above the relaxed shape: 0.577 eV

32
positions, forces
C -4.965 -2.922 3.043 -1.113 0.011 1.371
C -3.605 -3.028 2.467 0.867 0.593 -0.157
O -3.140 -4.037 1.991 -0.128 -0.084 -0.025
N -2.882 -1.833 2.492 -0.736 -1.265 -0.146
C -1.634 -1.735 1.941 0.079 2.307 1.099
C -0.920 -0.592 2.004 1.446 -1.076 -0.782
C 0.477 -0.586 1.419 -2.426 0.791 0.920
O 1.000 -1.502 0.874 0.777 -1.069 -0.575
O 1.008 0.636 1.572 -0.387 0.263 0.424
C 2.278 0.798 1.003 1.542 -0.813 -1.827
C 2.199 1.194 -0.500 0.336 -1.855 1.305
C 2.111 2.526 -0.816 -0.064 0.867 -0.927
C 2.012 2.921 -2.147 0.134 -0.971 -1.403
C 2.028 1.937 -3.210 -0.808 3.130 1.775
C 1.850 2.359 -4.639 2.791 -1.165 0.608
C 2.098 0.645 -2.819 0.482 -1.720 -0.351
C 2.233 0.215 -1.519 -0.356 1.037 1.517
H -5.315 -3.909 3.349 0.226 0.130 0.042
H -5.080 -2.219 3.904 0.464 -0.561 -0.570
H -5.686 -2.577 2.325 -0.118 0.200 -0.660
H -3.307 -1.069 2.963 -0.013 0.554 0.120
H -1.241 -2.616 1.554 0.516 -1.300 -0.808
H -1.236 0.303 2.486 -0.378 0.449 0.186
H 2.801 1.581 1.522 -0.110 0.348 0.437
H 2.862 -0.150 1.131 -0.490 0.807 -0.222
H 2.137 3.290 -0.055 -0.084 -0.010 0.219
H 1.930 3.969 -2.418 0.039 -0.087 0.122
H 2.742 1.954 -5.193 -0.980 0.454 0.128
H 1.848 3.407 -4.718 0.020 1.322 -0.166
H 0.972 1.975 -5.044 -1.489 -0.756 -0.797
H 2.107 -0.100 -3.575 -0.045 -0.648 -0.675
H 2.291 -0.831 -1.239 0.006 0.112 -0.183

# C=C[C@@H](N/C=C\C(C)C)C1CCC1

Energy above the relaxed shape: 1.362 eV

34
'''
Back to the article.

Los sonidos de los oficios

Los sonidos de los oficios.

Divertidos animales en inglés.

I can see the brown yak.
Can you see the blue fish?
I can see the big pig.
Can you see the tan dog?
I can see the happy fish.
Can you see the queen bee?
I can see the blue cat

(a data listing from elsewhere)
+++
**Computed reaction enthalpies from bond strengths (gas phase, 298.15 K, bond dissociation enthalpies in kJ/mol, ±2 kJ/mol)**

Cc1cnccc1CN + N -> NCc1ccncc1CN + [H][H]
Broken: C-H in Cc1cnccc1CN 374.5, N-H in N 448.6
Formed: C-N in NCc1ccncc1CN 308.1, H-H in [H][H] 435.4
ΔH = 823.1 - 743.5 = 79.6 kJ/mol

-----

Calculated bond dissociation enthalpies of O=C(OCC(F)(F)F)c1cccc(O)c1 (gas phase, 298.15 K, ±3 kJ/mol):

bond	radicals formed	bond dissociation enthalpy (kJ/mol)
C-O	O=[C]c1cccc(O)c1 + [O]CC(F)(F)F	420
C-O	[O]C(=O)c1cccc(O)c1 + [CH2]C(F)(F)F	369
C-C	[CH2]OC(=O)c1cccc(O)c1 + F[C](F)F	403
C-F	O=C(OC[C](F)F)c1cccc(O)c1 + [F] (fluorine atom)	531
C-C	O=[C]OCC(F)(F)F + Oc1c[c]ccc1	459
C-O	O=C(OCC(F)(F)F)c1c[c]ccc1 + [OH] (hydroxyl radical)	469
C-H	O=C(O[CH]C(F)(F)F)c1cccc(O)c1 + [H] (hydrogen atom)	417
C-H	O=C(OCC(F)(F)F)c1[c]ccc(O)c1 + [H] (hydrogen atom)	481
C-H	O=C(OCC(F)(F)F)c1c[c]cc(O)c1 + [H] (hydrogen atom)	474
C-H	O=C(OCC(F)(F)F)c1cc[c]c(O)c1 + [H] (hydrogen atom)	477
O-H	[O]c1cccc(C(=O)OCC(F)(F)F)c1 + [H] (hydrogen atom)	375
C-H	O=C(OCC(F)(F)F)c1[c]c(O)ccc1 + [H] (hydrogen atom)	480
+++
Back to the text.

Pequeña historia en inglés

I saw a ship I ripped my lip I sipped my pop I eat pop corn what am I hint it starts with c guess
I sleep I don’t peep I am soft what am I hint it starts with b guess
I hear a meow I here it quick what am A hint it starts with c
I see a soft rain it is cold I run in the house what am I hint it starts with s
I see a liquid in a hole I drink it hint it starts w
Nothing fun sitting no fun hint it starts with g
A master or a guardian sweet and funny in your life forever it starts with m
Bunnies in the room playing all day thinking of staying forever guess a party

Mirad este divertido muñequito

This guy is a wannab cool.
This guy is a wannab prated.
This guy is a wannab superhero.
This guy is a wannab soccer player.